Preparation of reference data
Throughout the tutorial we will be using reference data for training and comparison. The present section provides a short description of the code to generate these data.
General preparations
We first set a few parameters that define the structures to be generated. This includes
the size of the supercell (
),the number of structures (
),the standard deviation of the distribution of displacements (
),the minimum separation of any two atoms in the “rattled” structures (
), andthe name of the output file (
In addition, we specify a primitive structure and an ASE calculator object. For simplicity, here, we will employ the very simple effective medium theory (EMT) calculator provide by ASE. In practice, one would commonly resort to higher quality method such as density functional theory (DFT).
Prepare training structures for FCC-Ni using an EMT calculator and a
Monte Carlo rattle approach for generating displacements.
Runs in approximately 10 seconds on an Intel Core i5-4670K CPU.
from import write
from import bulk
from ase.calculators.emt import EMT
from hiphive.structure_generation import generate_mc_rattled_structures
# parameters
n_structures = 5
cell_size = 4
rattle_std = 0.03
minimum_distance = 2.3
# setup
prim = bulk('Ni', cubic=True)
atoms_ideal = prim.repeat(cell_size)
Structure generation
One could easily generate structures with randomized displacements by drawing
components of the atomic displacement vector from a normal distribution with a
specific standard deviation (rattle_std
). This procedure, however, tends to
produce structures with some very large forces, which poorly mimic the
distribution of forces observed in molecular dynamics simulations.
This behavior occurs since the _uncorrelated_ application of
displacements can lead to very short interatomic distances as shown in
the following figure. Such situations are heavily penalized in e.g.,
-- calculated results --
____________
Calculated isomers (isolated molecules, 298.15 K)

C20H33NS (±4 kJ/mol):

isomer: enthalpy above the lowest of these (kJ/mol)
C=C[C@@H]1CN[C@@H]2[C@@H](CS[C@]34CCCC[C@@H]3CCCC4)C[C@@H]2C1: 36
C1CS[C@@H]2CCC[C@@H](CN[C@@H]3CCC[C@H]4C[C@@H]5C[C@@H]5[C@@H]43)[C@@H]2C1: 0

C6H10F3N4P (±1 kJ/mol):

Cc1[nH]nnc1[P@@](C)[C@H](N)C(F)(F)F: 3
Cc1[nH]nnc1[P@@](C)[C@@H](N)C(F)(F)F: 0

C17H20N2O2S (±1.3 kJ/mol):

S[C@@H]1CCC[C@@H]2OCC[C@@]2(Cc2cccc3cnncc23)O1: 26
S[C@@H]1CCC[C@@H]2OCC[C@]2(Cc2cccc3cnncc23)O1: 18
S[C@@H]1CCC[C@H]2OCC[C@]2(Cc2cccc3cnncc23)O1: 28
S[C@@H]1CCC[C@H]2OCC[C@@]2(Cc2cccc3cnncc23)O1: 0

C7H14O3S (±2 kJ/mol):

C[C@@H]1CCC[C@@H](S(C)(=O)=O)O1: 56
CS(=O)(=O)[C@@H]1CCC[C@@H](O)C1: 23
CC(=O)[C@@H](C)CCS(C)(=O)=O: 29
C[C@@H](CS)OC(=O)CCCO: 0

C13H15NO2 (±1.1 kJ/mol):

C#CC/C(=N\Cc1ccc(OC)cc1)OC: 0
C#CC/C(=N/Cc1ccc(OC)cc1)OC: 18

C6H10BBrClNO6S2 (±1.2 kJ/mol):

N[C@@H](B(O)O)[C@@](Cl)(C=O)S(=O)(=O)[C@H]1CS[C@H](Br)O1: 8
N[C@@H](B(O)O)[C@](Cl)(C=O)S(=O)(=O)[C@@H]1CS[C@@H](Br)O1: 0
N[C@@H](B(O)O)[C@@](Cl)(C=O)S(=O)(=O)[C@H]1CS[C@@H](Br)O1: 12
N[C@@H](B(O)O)[C@@](Cl)(C=O)S(=O)(=O)[C@@H]1CS[C@@H](Br)O1: 18

C12H16FN3O2S (±1.2 kJ/mol):

CNCC[C@@H]1C[C@@H](F)S[C@@H]2c3c(C=O)n[nH]c3O[C@@H]12: 17
CNCC[C@@H]1C[C@@H](F)S[C@H]2c3c(C=O)n[nH]c3O[C@@H]12: 14
CNCC[C@@H]1C[C@@H](F)S[C@@H]2c3c(C=O)n[nH]c3O[C@H]12: 0
CNCC[C@@H]1C[C@@H](F)S[C@H]2c3c(C=O)n[nH]c3O[C@H]12: 26

C10H10FNO2 (±3 kJ/mol):

N#Cc1ccc([C@@H](O)[C@@H](O)CF)cc1: 115
N=C(CCC(=O)O)c1ccc(F)cc1: 42
O=C(/C=C/CF)OCc1ccncc1: 144
C=CC[C@@H](F)c1ccc([N+](=O)[O-])cc1: 389
CC(=O)NC(=O)Cc1ccc(F)cc1: 0
CC(=O)NCC(=O)c1cccc(F)c1: 34
Cc1ccc(/C=N/OC(=O)CF)cc1: 226
CC(=O)CC(=O)Nc1cccc(F)c1: 32
NCOC(=O)/C=C/c1ccc(F)cc1: 85
O=C(O)C/C=N/Cc1ccc(F)cc1: 82
O=[N+]([O-])c1ccc(/C=C/CCF)cc1: 381
CC(=O)[C@@H](/C=N\O)c1cccc(F)c1: 241
____________
MD simulations because of the steep repulsive interaction.
Distribution of forces for structures obtained by molecular
dynamics (MD) simulation, standard rattle, as well as the Monte
Carlo rattle procedure implemented by the
function. The scripts used for generating data and figure can be
found in an example of the advanceed topics section.
The generate_mc_rattled_structures
provides a means to overcome this issue. It implements a simple Monte Carlo
procedure, which enforces a lower limit on any interatomic distance in the
final structure (minimum_distance
). Here, it is used to generate structures
with randomized displacements. A more detailed discussion of this subject can
be found here, and we recommend
looking into the phonon-rattle approach for generating large but physical displacements.
Please note that calling functions that rely on the generation of pseudo- random numbers repeatedly with the same seed (i.e., repeatedly falling back to the default value) is strongly discouraged as it will lead to correlation. To circumvent this problem one can for example seed a sequence of random numbers and then use these numbers in turn as seeds.
For each randomized structure we then compute the atomic forces. The final set of structures is written to file for later use.
structures = generate_mc_rattled_structures(atoms_ideal, n_structures, rattle_std, minimum_distance)
for atoms in structures:
atoms.calc = EMT()
# save structures
write('prim.extxyz', prim)
write('supercell_ideal.extxyz', atoms_ideal)
write('supercells_rattled.extxyz', structures)
Source code
The complete source code is available in
Prepare training structures for FCC-Ni using an EMT calculator and a
Monte Carlo rattle approach for generating displacements.
Runs in approximately 10 seconds on an Intel Core i5-4670K CPU.
from import write
from import bulk
from ase.calculators.emt import EMT
from hiphive.structure_generation import generate_mc_rattled_structures
# parameters
n_structures = 5
cell_size = 4
rattle_std = 0.03
minimum_distance = 2.3
# setup
prim = bulk('Ni', cubic=True)
atoms_ideal = prim.repeat(cell_size)
# generate structures
structures = generate_mc_rattled_structures(atoms_ideal, n_structures, rattle_std, minimum_distance)
for atoms in structures:
atoms.calc = EMT()
____________
# Tautomers, calculated (gas phase, 298.15 K, ±0.5 kcal/mol)

tautomer A: tautomer B | ΔH (A to B) (kcal/mol) | ΔG (A to B) (kcal/mol)
- CC#CCOC(S)=CC(N)=O: CC#CCOC(=S)CC(N)=O | -7.1 | -7.5
- CC#CCOC(=S)CC(=N)O: CC#CCOC(=S)CC(N)=O | -11.7 | -12.1
- CC#CCOC(S)=CC(=N)O: CC#CCOC(=S)CC(N)=O | -23.1 | -23.5
- CC#CCOC(=S)C=C(N)O: CC#CCOC(=S)CC(N)=O | -3.5 | -4.1
- COC(=O)C(O)=C(O)OC: COC(=O)C(O)C(=O)OC | -13.5 | -14.1
- COC(=O)C(=O)C(O)OC: COC(=O)C(O)C(=O)OC | -18.1 | -18.0
- O=C1C=CC=C(OP(=O)(O)O)C1: O=P(O)(O)Oc1cccc(O)c1 | -17.0 | -16.3
____________
# save structures
write('prim.extxyz', prim)
write('supercell_ideal.extxyz', atoms_ideal)
write('supercells_rattled.extxyz', structures)